Our politics, economy, social policy, education policy, religion policy and way of life are also getting corrupted due to various conspiracies of the westerners who want to establish their very weak religious and cultural side on a global scale by increasing the military and economic force. In the West, our so-called intellectuals, influenced by education, temptation and horror, are also trying to disrespect, ridicule and eradicate our original Vedic ideas and systems by misrepresenting our original Vedic ideas and systems.
Even if we talk about Vedas, Smriti, Puranas, etc. in the name of our scriptures in the public media, they are often misrepresented by such people. It does not contain references to the original sentence or its place in the context of any established authentic text. An example of this is Sujit Mainali’s article published in the same daily on Saturday, December 20 under the headline ‘Varnaavyastha: Yonimathiko Ankush’. The publisher of the factual situation against such a misleading presentation cannot get a place if any work is sent for publication in those public media. Even if a fictitious place is found, unjust cuts are made in the name of editing, the main evidence and its landmarks are blown up. However, here is a brief discussion of the two or three allegations against our religion and culture.
The meaning of VedasThe Vedas are the most ancient, well-organized and definite literature of India. The Vedas are considered to be the eternal voice of God. Sages are just magicians. Memories such as Manusmriti etc. are enshrined in the Vedas and are accepted as expositional texts on favorable and unfavorable subjects of the Vedas. Following the Shruti Veda is the main feature of Smriti. The Puranas-Ramayana-Mahabharatas are also composed to confirm the Vedas by sub-declaring explanations, explanations, etc.). These Shruti-Smriti-Puranas are the scriptures of Vedic Sanatan Varnashram Dharma.
Vedadashastra is the ultimate light that frees human beings from their innate diet-sleepy animalistic endeavors by directing them towards the ultimate welfare great purpose, engaging them in the corresponding tendency and inspiring them to move forward on the path of sadhana and guiding the way and arranging for public welfare. If scripture is an eternal law with wide application, then the constitution-rules-rules made by a ruler or a group of rulers are only rules of immediate use based on balance of power and circumstances.
The meaning of the Vedic sentences should not be construed as contrary to the case. In this regard, the commentator Yask, about three thousand years ago, taught those who seek to understand the meaning of the Vedas to be cautious, saying, “Neither the separation of mantras should be done separately from the case, nor should you be done according to the case.” He also said that education, kalpa, grammar, nirukta, chhand and astrology are the only six Vedangas that can help people understand the meaning of the Vedas today (Nirukta 1.6.5). Therefore, one should try to understand the meanings of the mantras recited by the ancient Acharyas like Skandaswamy, Venkatmadhav, Sayan etc. even on the basis of the above Vedangas. The rational person should not be foolish enough to evaluate the mantras of the Vedas on the basis of today’s biased and misleading translations and interpretations.
The duty of a BrahminIt is considered a special duty of Brahmins to follow these scriptures. According to the scriptures, Brahmaji has given the Brahmins the right to make a living by reciting the Vedas, performing Yajnas and even taking alms in order to protect the Vedas and to observe the virtues taught by the Vedas. Therefore, the Brahmins who follow this religion pay special attention to the study, understanding, conduct and propagation of the Vedas.
In the scriptures, there is a provision of virtue and penance that a Brahmin should follow for life. It is not possible for an ordinary person to lead such a warm life. With the gradual development of innumerable sciences like education, grammar, niruktashastra, prosody, literature, ayurveda, yoga, ethics, economics, tantrashastra etc., the Brahmins have risen above greed on the basis of renunciation and penance and left thousands of texts in those genres which are still available. He is also being studied and researched all over the world.
The discussion of Brahmanism also seems to have been done with the aim of increasing hatred, intolerance and intolerance towards Brahmins and spreading misleading things. The main conspiracy of the westerners is to spread disbelief towards the Brahmins who are burning the lamp of character consciousness in the eastern society.
Chaturvarnya-societyChaturvarnya society has been going on in India since prehistoric times. Such a society has not been forcibly created by Brahmins. Due to its internal qualities, this Chaturvarna-society has been facing many ups and downs and has continued in some form till today. In order to maintain their colony in India, the British had also conspired to create an internal rift in the Indian society and to provoke mutual opposition between the four castes.
The education system they run and the writers they sponsor seem to have worked to provoke mutual opposition in the Indian Chaturvarna-Samaj. Any society needs diverse manpower. The creation of the four characters has been done from time immemorial to advance and stabilize the division of religious and social work in an orderly manner.
Vedic religion and womenSome people seem to think that all the rules of Vedic religion control women and leave men free. If a woman has intercourse with a heterosexual person, she will be considered immoral, but if a man has intercourse with a prostitute, it will not be considered as such. Theology provides for the discipline of both men and women.
Therefore, the scriptures do not give exemption to men either. The scriptures have made many rules or regulations to make a man virtuous or virtuous, which does not seem to be discussed much. There is no such thing as a male adulterer committing adultery (if not a female adulteress), as in the case of King Ashwapati’s statement: ‘Thieves, miserly, drunken bi-races in my country, bi-races without fire’, uneducated people, and prostitutes. No, and where does an adulterous woman come from? ‘It is also clear from the words of Chhandogyopanishad (5.11.5):
न मे स्तेनो जनपदे न कदर्यो न मद्यपः ।
नाऽनाहिताग्निर्नाऽविद्वान् न स्वैरी स्वैरिणी कुतः ।।
Unrelated to the text above, a table of results:
/*
# Crystal structures (calculated, machine-learned potential, ±0.7 kcal/mol per atom)

Mg3V2O7
Space group Cmc2_1 (No. 36), 48 atoms in the conventional cell
Cell: a = 17.212 Å, b = 5.075 Å, c = 5.308 Å
Mg ×4 at 0.0000 0.2408 0.6910; neighbours 6 O at 2.05–2.48 Å
Mg ×8 at 0.3092 0.7467 0.8228; neighbours 6 O at 2.01–2.25 Å
V ×8 at 0.3945 0.7465 0.2546; neighbours 6 O at 1.83–1.99 Å
O ×4 at 0.5000 0.1308 0.7982; neighbours 2 V at 1.93 Å, 2 Mg at 2.06–2.18 Å
O ×8 at 0.2952 0.3701 0.7011; neighbours 1 V at 1.83 Å, 3 Mg at 2.01–2.11 Å
O ×8 at 0.3680 0.0605 0.0536; neighbours 2 V at 1.92–1.97 Å, 2 Mg at 2.01–2.25 Å
O ×8 at 0.4221 0.5687 0.9332; neighbours 2 V at 1.92–1.99 Å, 3 Mg at 2.05–2.48 Å
Volume 115.9 Å³ per formula unit, formation energy -764 kcal/mol

MgV2O4
Space group Cm (No. 8), 84 atoms in the conventional cell
Cell: a = 10.291 Å, b = 5.914 Å, c = 14.524 Å, β = 90.19 °
Mg ×2 at 0.6646 0.0000 0.9585; neighbours 4 O at 1.96–1.98 Å
Mg ×2 at 0.8346 0.5000 0.6670; neighbours 6 O at 2.06–2.08 Å
Mg ×2 at 0.6677 0.5000 0.8327; neighbours 6 O at 2.05–2.07 Å
Mg ×2 at 0.6679 0.0000 0.3332; neighbours 6 O at 2.06–2.08 Å
Mg ×2 at 0.5015 0.0000 0.5003; neighbours 6 O at 2.06 Å
Mg ×2 at 0.8337 0.0000 0.1673; neighbours 6 O at 2.04–2.08 Å
V ×4 at 0.9181 0.2470 0.8336; neighbours 6 O at 1.98–2.05 Å
V ×2 at 0.9984 0.0000 0.6229; neighbours 4 O at 1.90–1.93 Å
V ×2 at 0.5024 0.5000 0.9969; neighbours 6 O at 1.96–2.08 Å
V ×4 at 0.7516 0.7504 0.5002; neighbours 6 O at 1.99–2.04 Å
V ×2 at 0.8325 0.5000 0.2912; neighbours 4 O at 1.89–1.91 Å
V ×4 at 0.5863 0.2489 0.1663; neighbours 6 O at 1.98–2.06 Å
V ×2 at 0.6709 0.0000 0.7106; neighbours 4 O at 1.89–1.93 Å
V ×2 at 0.5050 0.5000 0.3762; neighbours 4 O at 1.89–1.94 Å
V ×2 at 0.8382 0.5000 0.0408; neighbours 4 O at 1.88–1.92 Å
O ×4 at 0.5730 0.7310 0.9142; neighbours 2 Mg at 1.96–2.06 Å, 2 V at 1.96–1.98 Å
O ×2 at 0.9995 0.0000 0.7540; neighbours 3 V at 1.90–2.04 Å, 1 Mg at 2.07 Å
O ×2 at 0.8448 0.0000 0.9122; neighbours 1 Mg at 1.98 Å, 3 V at 2.00–2.03 Å
O ×4 at 0.9096 0.7400 0.5792; neighbours 2 V at 1.90–1.99 Å, 2 Mg at 2.06 Å
O ×2 at 0.9946 0.5000 0.7553; neighbours 3 V at 1.93–2.04 Å, 1 Mg at 2.08 Å
O ×2 at 0.8321 0.5000 0.4230; neighbours 3 V at 1.91–2.04 Å, 1 Mg at 2.07 Å
O ×4 at 0.7593 0.7406 0.7544; neighbours 2 V at 1.89–2.00 Å, 2 Mg at 2.05 Å
O ×2 at 0.8365 0.5000 0.9110; neighbours 3 V at 1.88–2.05 Å, 1 Mg at 2.07 Å
O ×2 at 0.6750 0.5000 0.5794; neighbours 3 V at 1.93–2.04 Å, 1 Mg at 2.07 Å
O ×4 at 0.7438 0.2416 0.2463; neighbours 2 V at 1.89–1.99 Å, 2 Mg at 2.05 Å
O ×2 at 0.8286 0.0000 0.4201; neighbours 3 V at 1.93–2.04 Å, 1 Mg at 2.08 Å
O ×4 at 0.5931 0.2406 0.4207; neighbours 2 V at 1.89–2.00 Å, 2 Mg at 2.06 Å
O ×2 at 0.6639 0.0000 0.0940; neighbours 2 Mg at 1.97–2.04 Å, 2 V at 1.98 Å
O ×2 at 0.6708 0.0000 0.5778; neighbours 3 V at 1.93–2.04 Å, 1 Mg at 2.07 Å
O ×2 at 0.5071 0.0000 0.2464; neighbours 3 V at 1.91–2.05 Å, 1 Mg at 2.08 Å
O ×2 at 0.6622 0.5000 0.0845; neighbours 4 V at 1.92–2.08 Å
O ×4 at 0.9270 0.2352 0.0844; neighbours 3 V at 1.92–2.04 Å, 1 Mg at 2.08 Å
O ×2 at 0.5050 0.5000 0.2427; neighbours 3 V at 1.94–2.03 Å, 1 Mg at 2.07 Å
Volume 73.7 Å³ per formula unit, formation energy -432 kcal/mol

Mg2V3O8
Space group C2/m (No. 12), 26 atoms in the conventional cell
Cell: a = 10.520 Å, b = 5.742 Å, c = 4.760 Å, β = 112.16 °
Mg ×4 at 0.7669 0.5000 0.3376; neighbours 6 O at 2.04–2.17 Å
V ×2 at 0.0000 0.0000 0.5000; neighbours 6 O at 1.82–1.99 Å
*/
(end of the data)
Just as the virtues of widowhood are mentioned in many scriptures for women, so too for men, it is strongly instructed to remain in celibacy or monogamy by strongly condemning the act of adultery and adultery and punishing them severely. There does not seem to be much discussion about the necessity and justification of the scriptures being more rigid towards men than on women. Theology has made provision for men to be sentenced to death for serious crimes. In the same way, it is found in the scriptures that a woman commits less sin but a man commits more sin. Considering the above and many other things, the sages and monks who want the ultimate welfare of all have not been able to assess the folk-welfare-feeling of the code of conduct, considering only the subtler side, and only the materialistic point of view. It is not wise to try to criticize the Scriptures on the basis of mere words.
Our original scriptures are not written to prove one’s petty selfishness from the common man, they are written for the welfare of the people by reflecting the eternal status of the people from the philosophical sages. The sages and sages who make theology are not like the selfish human beings suffering from today’s rage, hatred, greed, lust, work, anger, etc.
Everyone should also pay attention to the fact that Kanad Muni in his special philosophy has identified religion as an element of worldly progress and the realization of salvation. It should not be forgotten when talking about religion. Only through serious study and contemplation can the public welfare spirit inherent in theology be understood. It is not appropriate to take the Vedic scriptures lightly, to read and read the original texts without understanding the meaning, to be confused or to spread confusion and to write and preach.